Input.
~~~
# Computed isomers of C11H18F2N2O3 (isolated molecules, 298.15 K, ±1.2 kJ/mol)

isomer	relative enthalpy (kJ/mol)
CCO[C@H]1[C@H]2CN(C(N)=O)CC[C@@H]2O[C@@H]1C(F)F	0
CCO[C@H]1[C@H]2CN(C(N)=O)CC[C@H]2O[C@H]1C(F)F	5
CCO[C@H]1[C@H]2CN(C(N)=O)CC[C@@H]2O[C@H]1C(F)F	7
CCO[C@H]1[C@@H]2CN(C(N)=O)CC[C@H]2O[C@H]1C(F)F	10


## Reaction energies (computed, isolated molecules, 298.15 K, ±0.02 eV)

reaction: type; heat of reaction (eV); Gibbs energy of reaction (eV); log10 K
OC(O)(F)CC1CO1 + water, O ⇌ OCC(O)CC(O)(O)F: opening of the epoxide with water; -0.992; -0.533; 9.0
OC(O)(F)CC1CO1 ⇌ OC(F)=CC1CO1 + water, O: loss of water; 1.035; 0.542; -9.2
OC(O)(O)Cc1ccncc1 + nitric acid, O[N+](=O)[O-] ⇌ O=[N+]([O-])c1cc(CC(O)(O)O)ccn1 + water, O: nitration of the aromatic ring with nitric acid; -1.245; -1.204; 20.3
OC(O)(O)Cc1ccncc1 + chlorine, ClCl ⇌ OC(O)(O)C(Cl)c1ccncc1 + hydrogen chloride, Cl: chlorination of a saturated carbon; -1.168; -1.122; 19.0
OC(O)(S)CBr + hydrogen chloride, Cl ⇌ OC(O)(S)CCl + hydrogen bromide, Br: exchange of bromine for chlorine; 0.100; 0.100; -1.7
OC(O)(S)CBr + methane, C ⇌ bromomethane, CBr + CC(O)(O)S: exchange of groups with methane; 0.152; 0.082; -1.4


**Bond strengths (computed, gas phase, 298.15 K, ±0.02 eV)**

COCC=CBr:

{"bond": "C-O", "radicals_formed": "[CH3] + [O]CC=CBr", "bond_dissociation_enthalpy_ev": 3.636}
{"bond": "C-O", "radicals_formed": "C[O] + [CH2]C=CBr", "bond_dissociation_enthalpy_ev": 2.994}
{"bond": "C-C", "radicals_formed": "[CH2]OC + [CH]=CBr", "bond_dissociation_enthalpy_ev": 4.175}
{"bond": "C-Br", "radicals_formed": "[CH]=CCOC + [Br]", "bond_dissociation_enthalpy_ev": 3.497}
{"bond": "C-H", "radicals_formed": "[CH2]OCC=CBr + [H]", "bond_dissociation_enthalpy_ev": 4.197}
{"bond": "C-H", "radicals_formed": "CO[CH]C=CBr + [H]", "bond_dissociation_enthalpy_ev": 3.457}
{"bond": "C-H", "radicals_formed": "COC[C]=CBr + [H]", "bond_dissociation_enthalpy_ev": 4.664}
{"bond": "C-H", "radicals_formed": "COCC=[C]Br + [H]", "bond_dissociation_enthalpy_ev": 4.699}

COCC=CC(=O)O:

{"bond": "C-O", "radicals_formed": "[CH3] + [O]CC=CC(=O)O", "bond_dissociation_enthalpy_ev": 3.662}
{"bond": "C-O", "radicals_formed": "C[O] + [CH2]C=CC(=O)O", "bond_dissociation_enthalpy_ev": 2.987}
{"bond": "C-C", "radicals_formed": "[CH2]OC + [CH]=CC(=O)O", "bond_dissociation_enthalpy_ev": 4.316}
{"bond": "C-C", "radicals_formed": "[CH]=CCOC + O=[C]O", "bond_dissociation_enthalpy_ev": 4.595}
{"bond": "C-O", "radicals_formed": "COCC=C[C]=O + [OH]", "bond_dissociation_enthalpy_ev": 4.719}
{"bond": "C-H", "radicals_formed": "[CH2]OCC=CC(=O)O + [H]", "bond_dissociation_enthalpy_ev": 4.198}
{"bond": "C-H", "radicals_formed": "CO[CH]C=CC(=O)O + [H]", "bond_dissociation_enthalpy_ev": 3.358}
{"bond": "C-H", "radicals_formed": "COC[C]=CC(=O)O + [H]", "bond_dissociation_enthalpy_ev": 4.831}
{"bond": "C-H", "radicals_formed": "COCC=[C]C(=O)O + [H]", "bond_dissociation_enthalpy_ev": 4.928}
{"bond": "O-H", "radicals_formed": "COCC=CC([O])=O + [H]", "bond_dissociation_enthalpy_ev": 4.744}

COCC=CC(=O)OC:

{"bond": "C-O", "radicals_formed": "[CH3] + COC(=O)C=CC[O]", "bond_dissociation_enthalpy_ev": 3.654}
{"bond": "C-O", "radicals_formed": "C[O] + [CH2]C=CC(=O)OC", "bond_dissociation_enthalpy_ev": 2.987}
{"bond": "C-C", "radicals_formed": "[CH2]OC + [CH]=CC(=O)OC", "bond_dissociation_enthalpy_ev": 4.318}
{"bond": "C-C", "radicals_formed": "[CH]=CCOC + CO[C]=O", "bond_dissociation_enthalpy_ev": 4.634}
~~~

To do.
Copy the lines further up exactly.

Result.
# Computed isomers of C11H18F2N2O3 (isolated molecules, 298.15 K, ±1.2 kJ/mol)

isomer	relative enthalpy (kJ/mol)
CCO[C@H]1[C@H]2CN(C(N)=O)CC[C@@H]2O[C@@H]1C(F)F	0
CCO[C@H]1[C@H]2CN(C(N)=O)CC[C@H]2O[C@H]1C(F)F	5
CCO[C@H]1[C@H]2CN(C(N)=O)CC[C@@H]2O[C@H]1C(F)F	7
CCO[C@H]1[C@@H]2CN(C(N)=O)CC[C@H]2O[C@H]1C(F)F	10


## Reaction energies (computed, isolated molecules, 298.15 K, ±0.02 eV)

reaction: type; heat of reaction (eV); Gibbs energy of reaction (eV); log10 K
OC(O)(F)CC1CO1 + water, O ⇌ OCC(O)CC(O)(O)F: opening of the epoxide with water; -0.992; -0.533; 9.0
OC(O)(F)CC1CO1 ⇌ OC(F)=CC1CO1 + water, O: loss of water; 1.035; 0.542; -9.2
OC(O)(O)Cc1ccncc1 + nitric acid, O[N+](=O)[O-] ⇌ O=[N+]([O-])c1cc(CC(O)(O)O)ccn1 + water, O: nitration of the aromatic ring with nitric acid; -1.245; -1.204; 20.3
OC(O)(O)Cc1ccncc1 + chlorine, ClCl ⇌ OC(O)(O)C(Cl)c1ccncc1 + hydrogen chloride, Cl: chlorination of a saturated carbon; -1.168; -1.122; 19.0
OC(O)(S)CBr + hydrogen chloride, Cl ⇌ OC(O)(S)CCl + hydrogen bromide, Br: exchange of bromine for chlorine; 0.100; 0.100; -1.7
OC(O)(S)CBr + methane, C ⇌ bromomethane, CBr + CC(O)(O)S: exchange of groups with methane; 0.152; 0.082; -1.4


**Bond strengths (computed, gas phase, 298.15 K, ±0.02 eV)**

COCC=CBr:

{"bond": "C-O", "radicals_formed": "[CH3] + [O]CC=CBr", "bond_dissociation_enthalpy_ev": 3.636}
{"bond": "C-O", "radicals_formed": "C[O] + [CH2]C=CBr", "bond_dissociation_enthalpy_ev": 2.994}
{"bond": "C-C", "radicals_formed": "[CH2]OC + [CH]=CBr", "bond_dissociation_enthalpy_ev": 4.175}
{"bond": "C-Br", "radicals_formed": "[CH]=CCOC + [Br]", "bond_dissociation_enthalpy_ev": 3.497}
{"bond": "C-H", "radicals_formed": "[CH2]OCC=CBr + [H]", "bond_dissociation_enthalpy_ev": 4.197}
{"bond": "C-H", "radicals_formed": "CO[CH]C=CBr + [H]", "bond_dissociation_enthalpy_ev": 3.457}
{"bond": "C-H", "radicals_formed": "COC[C]=CBr + [H]", "bond_dissociation_enthalpy_ev": 4.664}
{"bond": "C-H", "radicals_formed": "COCC=[C]Br + [H]", "bond_dissociation_enthalpy_ev": 4.699}

COCC=CC(=O)O:

{"bond": "C-O", "radicals_formed": "[CH3] + [O]CC=CC(=O)O", "bond_dissociation_enthalpy_ev": 3.662}
{"bond": "C-O", "radicals_formed": "C[O] + [CH2]C=CC(=O)O", "bond_dissociation_enthalpy_ev": 2.987}
{"bond": "C-C", "radicals_formed": "[CH2]OC + [CH]=CC(=O)O", "bond_dissociation_enthalpy_ev": 4.316}
{"bond": "C-C", "radicals_formed": "[CH]=CCOC + O=[C]O", "bond_dissociation_enthalpy_ev": 4.595}
{"bond": "C-O", "radicals_formed": "COCC=C[C]=O + [OH]", "bond_dissociation_enthalpy_ev": 4.719}
{"bond": "C-H", "radicals_formed": "[CH2]OCC=CC(=O)O + [H]", "bond_dissociation_enthalpy_ev": 4.198}
{"bond": "C-H", "radicals_formed": "CO[CH]C=CC(=O)O + [H]", "bond_dissociation_enthalpy_ev": 3.358}
{"bond": "C-H", "radicals_formed": "COC[C]=CC(=O)O + [H]", "bond_dissociation_enthalpy_ev": 4.831}
{"bond": "C-H", "radicals_formed": "COCC=[C]C(=O)O + [H]", "bond_dissociation_enthalpy_ev": 4.928}
{"bond": "O-H", "radicals_formed": "COCC=CC([O])=O + [H]", "bond_dissociation_enthalpy_ev": 4.744}

COCC=CC(=O)OC:

{"bond": "C-O", "radicals_formed": "[CH3] + COC(=O)C=CC[O]", "bond_dissociation_enthalpy_ev": 3.654}
{"bond": "C-O", "radicals_formed": "C[O] + [CH2]C=CC(=O)OC", "bond_dissociation_enthalpy_ev": 2.987}
{"bond": "C-C", "radicals_formed": "[CH2]OC + [CH]=CC(=O)OC", "bond_dissociation_enthalpy_ev": 4.318}
{"bond": "C-C", "radicals_formed": "[CH]=CCOC + CO[C]=O", "bond_dissociation_enthalpy_ev": 4.634}

On Jun 27, 2007, at 19:38 , Paul Lambert wrote:
Is there any disk space advantages to using varchar over text?
Or will a text field only ever use up as much data as it needs.
From http://www.postgresql.org/docs/8.2/interactive/datatype-
The storage requirement for data of these types is 4 bytes plus the
actual string, and in case of character plus the padding. Long
strings are compressed by the system automatically, so the physical
requirement on disk may be less. Long values are also stored in
background tables so they do not interfere with rapid access to the
shorter column values. In any case, the longest possible character
string that can be stored is about 1 GB. (The maximum value that
will be allowed for n in the data type declaration is less than
that. It wouldn't be very useful to change this because with
multibyte character encodings the number of characters and bytes
can be quite different anyway. If you desire to store long strings
with no specific upper limit, use text or character varying without
a length specifier, rather than making up an arbitrary length limit.)
Tip: There are no performance differences between these three
types, apart from the increased storage size when using the blank-
padded type. While character(n) has performance advantages in some
other database systems, it has no such advantages in PostgreSQL. In
most situations text or character varying should be used instead.
then would it be better for me to convert these fields to text?.
Probably not. See above.
Not to mention that I run into a problem occasionally where
inputting a string that contains an apostraphe - PG behaves
differently if it is a varchar to if it is a text type and my app
occasionally fails.
insert into tester (test_varchar) values ('abc''test');
I get the following:
ERROR: array value must start with "{" or dimension information
SQL state: 22P02
Works for me:
test=# select version();
PostgreSQL 8.2.4 on powerpc-apple-darwin8.9.0, compiled by GCC
powerpc-apple-darwin8-gcc-4.0.1 (GCC) 4.0.1 (Apple Computer, Inc.
build 5367)
(1 row)
test=# create table tester (test_varchar varchar primary key);
NOTICE: CREATE TABLE / PRIMARY KEY will create implicit index
"tester_pkey" for table "tester"
test=# insert into tester (test_varchar) values ('abc''test');
test=# select * from tester;
(1 row)
But that's beside the point - my question is should I convert
everything to text fields and, if so, is there any easy way of
writting a script to change all varchar fields to text?
It's probably not worth the effort, but if you're interested you
could query the system catalogs for varchar columns and write a
script that would update them for you.
Michael Glaesemann
grzm seespotcode net